An interim report from the House Oversight Committee paints a familiar picture of Trump associates skirting the law to curry favor with people who can make them richer. This time, the dealing doesn’t involve Russians but Saudis, and it is not about a lavish tower in Moscow but the sale of nuclear power reactors.
Negotiations were conducted by people who would stand to gain millions, in apparent disregard of the Atomic Energy Act of 1954, which sets out explicit procedures and criteria for nuclear cooperation agreements and is intended to thwart proliferation of atomic weapons. Their conflicts of interest “could implicate federal criminal statutes,” according to the report.
By ramming through the sale of as much as $80 billion in nuclear power plants, the Trump administration would provide sensitive know-how and materials to a government whose de facto leader, Crown Prince Mohammed bin Salman, has suggested that he may eventually want a nuclear weapon as a hedge against Iran and has shown little concern for what the rest of the world thinks.
The report also warned, “Within the United States, strong private commercial interests have been pressing aggressively for the transfer of highly sensitive nuclear technology to Saudi Arabia — a potential risk to U.S. national security absent adequate safeguards.”
It has been known for some time that the administration has been discussing a nuclear cooperation deal with Saudi Arabia. But it took Democratic control of the House, and the committee, to shine a light on these dark dealings in the report, which draws on claims by multiple whistleblowers and documents.
The Saudis began dangling visions of billion-dollar deals soon after President Donald Trump was elected. In January 2017, IP3 International, a private company that has assembled a consortium of American companies to build nuclear plants in Saudi Arabia, wrote Prince Mohammed, proposing a “Marshall Plan for the Middle East.”
At the center were Michael Flynn, an adviser to IP3 who continued to push for the nuclear plan after becoming Trump’s first national security adviser, and Thomas Barrack, the president’s billionaire investor friend who last week defended Saudi Arabia’s record of human rights abuses, saying the United States has committed “equal or worse” atrocities.
Flynn is awaiting sentencing after pleading guilty to lying to the FBI about his talks with the Russian ambassador about sanctions relief and his work for the Turkish government. Barrack was chairman of the president’s inaugural committee, which is now under investigation.
Barrack told ProPublica in 2017, while these negotiations were going on, that he was considering investing in Westinghouse, the bankrupt maker of nuclear reactors. The company was later acquired by a subsidiary of Brookfield Asset Management, around the time that firm bailed out the family of Jared Kushner, the president’s son-in-law and Middle East policy adviser, from a bad investment in a Manhattan office tower.
IP3 officials sent documents to Flynn for Trump to approve, before and after the inauguration, despite warnings by career and political staff members that the White House was ignoring laws requiring the president to keep lawmakers abreast of negotiations on nuclear cooperation agreements and submit the agreements to Congress for review and approval, according to the report.
Early in 2017, legal advisers for the National Security Council agreed that Flynn had a potential conflict of interest. But despite at least two warnings — by the legal advisers and by H.R. McMaster, Flynn’s successor as national security adviser — that the NSC staff stop work on the plan, the White House has continued to pursue it with Barrack as the designated point man. Trump reportedly met with nuclear power developers as recently as Feb. 12.
The United States has long been a leader in nuclear technology, the sale of which is governed by bilateral pacts, called “123 agreements,” which require adherence to nine nonproliferation criteria. Some 21 countries, the European Union and the International Atomic Energy Agency have these agreements.
/*
Reactions of SnO2 with oxides of the lanthanides (computed, ±18 kJ/mol)

La: reaction La2O3 + 2 SnO2 = La2Sn2O7; energy per formula unit of product -139 kJ/mol; change in volume -0.3 %. Pr: reaction Pr2O3 + 2 SnO2 = Pr2Sn2O7; energy per formula unit of product -134 kJ/mol; change in volume -5.7 %. Nd: reaction Nd2O3 + 2 SnO2 = Nd2Sn2O7; energy per formula unit of product -133 kJ/mol; change in volume -5.6 %. Sm: reaction Sm2O3 + 2 SnO2 = Sm2Sn2O7; energy per formula unit of product -123 kJ/mol; change in volume -5.2 %. Eu: reaction Eu2O3 + 2 SnO2 = Eu2Sn2O7; energy per formula unit of product -107 kJ/mol; change in volume -5.0 %. Gd: reaction Gd2O3 + 2 SnO2 = Gd2Sn2O7; energy per formula unit of product -110 kJ/mol; change in volume -5.0 %. Tb: reaction Tb2O3 + 2 SnO2 = Tb2Sn2O7; energy per formula unit of product -102 kJ/mol; change in volume -4.7 %. Dy: reaction Dy2O3 + 2 SnO2 = Dy2Sn2O7; energy per formula unit of product -96 kJ/mol; change in volume -4.5 %. Ho: reaction Ho2O3 + 2 SnO2 = Ho2Sn2O7; energy per formula unit of product -89 kJ/mol; change in volume -4.5 %. Er: reaction Er2O3 + 2 SnO2 = Er2Sn2O7; energy per formula unit of product -82 kJ/mol; change in volume -4.4 %. Tm: reaction Tm2O3 + 2 SnO2 = Tm2Sn2O7; energy per formula unit of product -72 kJ/mol; change in volume -4.3 %. Lu: reaction Lu2O3 + 2 SnO2 = Lu2Sn2O7; energy per formula unit of product -42 kJ/mol; change in volume -4.0 %.

* * *

Reactions of As2O3 with oxides of the 3d metals (±0.12 eV)

element: Mn, Co, Ni, Cu, Zn
reaction: MnO + As2O3 -> MnAs2O4, CoO + As2O3 -> CoAs2O4, NiO + As2O3 -> NiAs2O4, CuO + As2O3 -> CuAs2O4, ZnO + As2O3 -> ZnAs2O4
energy per formula unit of product (eV): -0.25, -0.35, -0.33, -0.19, -0.27
change in volume (%): -0.1, -8.6, -6.4, -2.2, -6.0

* * *

Reactions of Cs2O with oxides of group 6 (±3 kcal/mol)

element  reaction                energy per formula unit of product (kcal/mol)  change in volume (%)
Cr       CrO3 + Cs2O -> Cs2CrO4  -119                                           -5.2
Mo       MoO3 + Cs2O -> Cs2MoO4  -102                                           7.9
W        WO3 + Cs2O -> Cs2WO4    -95                                            7.7

* * *

Crystal structures of MgV3O4F4 (calculated, ±1.9 kcal/mol)

a) Pm, 135.7 Å³ per formula unit, relative energy 28.9 kcal/mol; a = 4.753 Å, b = 3.029 Å, c = 9.424 Å, β = 90.8 °
   Mg: 6 F at 1.86–2.11 Å
   V: 3 to 6 O at 1.73–2.11 Å, 0 to 3 F at 1.89–2.28 Å, 0 to 2 V at 2.84 Å
   O: 3 V at 1.73–2.11 Å
   F: 1 to 2 V at 1.89–2.28 Å, 1 to 2 Mg at 1.86–2.11 Å
b) Pm, 137.0 Å³ per formula unit, relative energy 0.5 kcal/mol; a = 4.683 Å, b = 3.042 Å, c = 9.624 Å, β = 92.1 °
   Mg: 6 F at 1.95–2.04 Å
   V: 3 to 6 O at 1.69–2.14 Å, 0 to 3 F at 2.08–2.10 Å, 0 to 2 V at 2.85 Å
   O: 3 V at 1.69–2.14 Å
   F: 1 to 2 Mg at 1.95–2.04 Å, 1 to 2 V at 2.08–2.10 Å
c) P1, 136.6 Å³ per formula unit, relative energy 0.0 kcal/mol; a = 3.049 Å, b = 4.688 Å, c = 9.558 Å, α = 90.0 °, β = 89.7 °, γ = 89.9 °
   Mg: 6 F at 1.95–1.99 Å
   V: 3 to 6 O at 1.84–2.00 Å, 0 to 3 F at 2.07–2.11 Å, 0 to 2 V at 2.84–2.86 Å
   O: 3 V at 1.84–2.00 Å
   F: 1 to 2 Mg at 1.95–1.99 Å, 1 to 2 V at 2.07–2.11 Å


Crystal structures of LiVOF4 (±7 meV/atom)

1) P1, 92.5 Å³ per formula unit, energy above the lowest 1 meV/atom; a = 5.241 Å, b = 5.245 Å, c = 7.616 Å, α = 105.0 °, β = 108.9 °, γ = 98.5 °
   Li: 4 F at 1.84–1.87 Å
   V: 2 O at 1.57–2.65 Å, 4 F at 1.81 Å
   O: 2 V at 1.57–2.65 Å
*/
The text goes on here.
The criteria include guarantees that none of the nuclear materials provided by the United States will be used for explosives, that none of the technology or classified data will be transferred to third parties without U.S. consent, and that the other country involved in the agreement will not enrich uranium or reprocess plutonium, which could be a pathway to a nuclear bomb.
The requirements are intended to prevent another country from gaining nuclear weapons. The Saudis say they want the technology only to produce nuclear power for domestic purposes and thus prolong their oil reserves, not to acquire a weapons capability.
But it’s hard to trust such assurances, given Saudi animosity toward Iran and Prince Mohammed’s 2018 comment, “Without a doubt, if Iran developed a nuclear bomb, we will follow suit as soon as possible.”
Although Iran never produced a nuclear weapon, it had a robust nuclear program until it agreed to an international deal in 2015 that curbed its activities. The deal, opposed by the Saudis, is now hanging by a thread because Trump abrogated America’s commitment.
Efforts by the Obama administration to negotiate a nuclear cooperation agreement faltered over the Saudis’ refusal to make a legally binding commitment to forgo uranium enrichment and plutonium reprocessing. It’s no surprise that the Saudis would prefer to negotiate over nuclear technology with Trump, who seems to care far more about profits than about halting the spread of nuclear weapons.
Congressional disaffection with Saudi Arabia was already rising over the Yemen war and the killing of the journalist Jamal Khashoggi. The House Oversight Committee’s investigation is a stark warning that there is even greater reason for concern and for congressional efforts to put stricter controls in place.
This article originally appeared in The New York Times.